**Data**
+++
# Na2S polymorphs (calculated, ±0.5 kcal/mol)

A) Fm-3m, 68.4 Å³ per formula unit, relative energy 0.0 kcal/mol; a = 6.493 Å
   Na (0.250, 0.750, 0.250): 4 S at 2.81 Å
   S (0.000, 0.500, 0.000): 8 Na at 2.81 Å

B) Pnma, 62.7 Å³ per formula unit, relative energy 2.6 kcal/mol; a = 7.069 Å, b = 4.280 Å, c = 8.296 Å
   Na (0.146, 0.250, 0.927): 4 S at 2.72–2.79 Å
   Na (0.478, 0.750, 0.832): 5 S at 2.85–3.23 Å
   S (0.754, 0.250, 0.887): 9 Na at 2.72–3.23 Å

C) P6_3/mmc, 59.7 Å³ per formula unit, relative energy 7.0 kcal/mol; a = 4.606 Å, c = 6.503 Å
   Na (0.333, 0.667, 0.750): 5 S at 2.66–3.25 Å
   Na (0.000, 0.000, 0.500): 6 S at 3.12 Å
   S (0.333, 0.667, 0.250): 11 Na at 2.66–3.25 Å

* * *

# Na2SO3 polymorphs (±0.9 kcal/mol)

a) P-3, 77.0 Å³ per formula unit, relative energy 0.0 kcal/mol; a = 5.428 Å, c = 6.037 Å
   Na (0.333, 0.667, 0.660): 6 O at 2.38–2.76 Å
   Na (0.000, 0.000, 0.500): 6 O at 2.31 Å
   Na (0.000, 0.000, 0.000): 6 O at 2.44 Å
   S (0.333, 0.667, 0.164): 3 O at 1.52 Å
   O (0.739, 0.120, 0.734): 1 S at 1.52 Å, 4 Na at 2.31–2.76 Å
b) P321, 77.8 Å³ per formula unit, relative energy 1.4 kcal/mol; a = 5.420 Å, c = 6.118 Å
   Na (0.333, 0.667, 0.165): 6 O at 2.45–2.82 Å
   Na (0.000, 0.000, 0.500): 6 O at 2.42 Å
   Na (0.000, 0.000, 0.000): 6 O at 2.31 Å
   S (0.333, 0.667, 0.664): 3 O at 1.52 Å
   O (0.131, 0.754, 0.764): 1 S at 1.52 Å, 4 Na at 2.31–2.82 Å

* * *

# Na2SO4 polymorphs (±5 kJ/mol)

A) Cmcm, 85.3 Å³ per formula unit, relative energy 3.0 kJ/mol
   Na: 6 O at 2.31–2.79 Å
   S: 4 O at 1.46–1.48 Å
   O: 1 S at 1.46–1.48 Å, 2 to 4 Na at 2.31–2.79 Å

B) P1, 99.4 Å³ per formula unit, relative energy 256.9 kJ/mol
   Na: 4 to 7 O at 2.15–2.94 Å
   S: 4 O at 1.43–1.65 Å
   O: 0 to 2 S at 1.43–1.65 Å, 2 to 5 Na at 2.15–2.94 Å

C) Ama2, 85.3 Å³ per formula unit, relative energy 3.0 kJ/mol
   Na: 6 O at 2.31–2.80 Å
   S: 4 O at 1.47–1.48 Å
   O: 1 S at 1.47–1.48 Å, 2 to 4 Na at 2.31–2.80 Å

D) Fddd, 86.3 Å³ per formula unit, relative energy 0.0 kJ/mol
   Na: 6 O at 2.31–2.49 Å
   S: 4 O at 1.48 Å
   O: 1 S at 1.48 Å, 3 Na at 2.31–2.49 Å

E) Pnma, 85.3 Å³ per formula unit, relative energy 4.4 kJ/mol
   Na: 6 to 8 O at 2.28–2.95 Å
   S: 4 O at 1.47 Å
   O: 1 S at 1.47 Å, 3 to 4 Na at 2.28–2.95 Å

* * *

# Na2SO9 polymorphs (±7 meV/atom)

A) P1, 181.2 Å³ per formula unit, relative energy 0 meV/atom; a = 6.786 Å, b = 8.810 Å, c = 12.386 Å, α = 90.4 °, β = 100.9 °, γ = 94.3 °
   Na: 6 to 8 O at 2.26–2.96 Å
   S: 2 to 4 O at 1.41–1.77 Å
   O: 0 to 2 S at 1.41–1.77 Å, 0 to 3 Na at 2.26–2.96 Å, 0 to 1 O at 1.20–1.35 Å

B) P1, 196.0 Å³ per formula unit, relative energy 5 meV/atom; a = 7.664 Å, b = 8.938 Å, c = 11.601 Å, α = 89.0 °, β = 82.1 °, γ = 84.8 °
   Na: 5 to 7 O at 2.23–2.89 Å
   S: 3 to 4 O at 1.46–1.72 Å
   O: 0 to 2 S at 1.46–1.72 Å, 0 to 3 Na at 2.23–2.89 Å, 0 to 1 O at 1.20–1.35 Å

-----

Crystal structures (calculated, from a machine-learned potential, ±0.05 eV/atom)

Co3TiO8
Space group C2 (No. 5), 96 atoms in the conventional cell
Cell: a = 7.402 Å, b = 7.369 Å, c = 17.622 Å, β = 90.37 °
Ti ×4 at 0.8855 0.1252 0.0651; neighbours 6 O at 1.85–2.01 Å, 2 Ti at 2.86–2.90 Å
Ti ×4 at 0.8580 0.3747 0.1916; neighbours 6 O at 1.84–2.02 Å, 1 Ti at 2.90 Å
Co ×4 at 0.6355 0.3683 0.8087; neighbours 6 O at 1.79–1.89 Å
Co ×4 at 0.3801 0.3768 0.6839; neighbours 6 O at 1.83–1.91 Å
Co ×4 at 0.8823 0.6295 0.0624; neighbours 6 O at 1.79–1.89 Å
Co ×4 at 0.1230 0.1261 0.4385; neighbours 6 O at 1.84–1.89 Å
+++

**Task**
Write out the line further up that has "1.43–1.65 Å,".

**Answer**
   O: 0 to 2 S at 1.43–1.65 Å, 2 to 5 Na at 2.15–2.94 Å